This is an archived article that was published on in 2014, and information in the article may be outdated. It is provided only for personal research purposes and may not be reprinted.
Salt Lake City exists in a high altitude bowl surrounded by mountains, making us more vulnerable to pollution build up than other major cities. We all get that.
Too often in response, we hear, "Well there's not much we can do about it." Replying to a citizen's e-mail question, "What can we do about our air pollution?" one of our legislators replied, "We could pray for a storm." He wasn't joking.
Last year, at a press conference Gov. Herbert responded to a similar question with, "You could get me a new weatherman." I hope he was joking.
Last winter, after the international media bestowed upon us the distinction of having had the worst air pollution in the country, our governor told the New York Times, "We're doing everything we can to make sure it is improving, and in fact, it is."
Unfortunately, that was the biggest joke yet, albeit cruel and unintended.
Here, in truth, is what "doing everything we can" looks like:
Mexico City has geography similar to Salt Lake City, surrounded by stunning, snow-capped mountains reaching even higher than ours 17,000 ft. By 1990 Mexico City was named the most polluted city in the world by the United Nations.
Stories of birds dropping dead in flight were legendary. Mexico City was worthy of the name, the "Desolation of 'Smog,'" long before the Hobbit movie came out. It was considered the most dangerous city for children to grow up in.
Distorted molecules: calculated positions (Å) and forces (eV/Å, ±0.009); atoms in the order of the SMILES, hydrogens last

## CC(=O)C(=O)/C=C/[C@@H](N)O

Energy above the relaxed shape: 7.342 eV

Positions:
C1 -0.736 2.648 -2.645
C2 -0.281 2.283 -1.194
O3 -0.128 2.594 -0.230
C4 -0.197 0.663 -1.075
O5 -0.473 -0.037 -2.089
C6 0.239 -0.056 0.332
C7 0.363 -1.333 0.308
C8 0.786 -2.105 1.570
N9 0.907 -1.158 2.489
O10 -0.229 -3.162 1.597
H11 -0.578 3.834 -2.546
H12 0.085 2.403 -3.347
H13 -1.563 2.076 -3.003
H14 0.588 0.791 0.861
H15 0.057 -1.982 -0.708
H16 1.699 -2.467 1.292
H17 -0.069 -0.497 2.849
H18 1.457 -1.760 3.335
H19 -0.844 -2.627 1.847

Forces:
C1 3.590 4.120 1.522
C2 -4.203 -14.348 -23.253
O3 3.738 13.402 24.228
C4 -0.449 -4.510 -3.545
O5 0.563 1.530 2.622
C6 -1.075 4.986 -4.747
C7 -0.485 -4.366 -2.145
C8 -3.467 -0.036 -6.187
N9 -0.022 1.463 8.556
O10 6.908 -3.949 -0.882
H11 -1.748 -2.194 -0.985
H12 -0.175 -0.260 0.653
H13 -1.011 0.412 0.258
H14 0.287 -0.310 1.808
H15 0.735 1.954 2.887
H16 2.401 -1.736 0.068
H17 3.808 -3.200 -1.366
H18 -2.375 2.919 -1.886
H19 -7.020 4.125 2.394

## C=CO[C@@H](/C=C/OC)COC

Energy above the relaxed shape: 1.543 eV

Positions:
C1 -3.158 -0.242 -0.930
C2 -2.511 0.937 -1.129
O3 -1.260 1.363 -0.624
C4 -0.708 0.450 0.228
C5 0.117 -0.561 -0.358
C6 0.297 -0.696 -1.637
O7 0.929 -1.691 -2.383
C8 1.679 -2.570 -1.491
C9 0.271 1.432 1.044
O10 0.870 0.738 2.072
C11 1.715 1.448 2.806
H12 -4.047 -0.351 -1.474
H13 -2.592 -1.085 -0.431
H14 -2.928 1.699 -1.819
H15 -1.378 0.107 1.019
H16 0.688 -1.341 0.409
H17 -0.271 -0.113 -2.303
H18 2.161 -3.300 -2.189
H19 0.952 -3.264 -0.973
H20 2.425 -2.114 -0.859
H21 1.072 1.889 0.442
H22 -0.321 2.198 1.502
H23 2.200 0.787 3.540
H24 1.207 2.265 3.391
H25 2.569 1.893 2.259

Forces:
C1 3.279 0.551 0.765
C2 0.114 0.317 -0.462
O3 -3.262 -0.480 -1.931
C4 2.633 2.785 3.405
C5 2.459 -4.221 2.882
C6 -0.146 -1.468 -2.679
O7 0.938 0.552 2.645
C8 -1.208 -2.540 -2.190
C9 -0.303 -0.528 -0.376
O10 -1.166 -2.724 -0.915
C11 2.106 1.811 2.557
H12 -1.056 -0.469 -0.339
H13 -1.283 0.997 -0.543
H14 0.365 -0.458 0.810
H15 -0.329 -0.297 -0.352
H16 -1.721 2.343 -1.939
H17 -0.386 0.891 -0.769
H18 0.024 0.898 0.496
H19 0.702 1.201 0.144
H20 -0.160 0.426 0.165
H21 -0.506 -0.148 -0.462
H22 -0.661 0.827 -0.077
H23 -0.339 0.104 -0.109
H24 0.365 -0.421 -0.490
H25 -0.456 0.052 -0.233
Then a funny thing happened on the way to pollution ignominy. Residents and politicians decided geography was no longer an excuse for breathing toxic air.
They added a suburban train, a low-emissions bus system, dedicated a highway lane to the "Metrobus," and launched bike sharing. They initiated programs to get old, high polluting cars off the road.
Monitors were placed all over the city, and they started monitoring chemicals like the highly dangerous and cancerous benzene. All diesel engines were required to be retrofitted with the equivalent of a catalytic converter.
One day a week cars were ordered off the road, a program called "Hoy no Circula," or "No driving today." Polluting businesses were relocated.
But the most dramatic move to improve air quality in Mexico City was the sudden shut down in 1991 of the largest oil refinery in the country.
Because the city had grown up around the plant, it was now in a densely populated neighborhood. It covered 430 acres, took 100,000 barrels a day out of production, and cost $500 million dollars to dismantle.
In announcing the shutdown to a standing ovation of government officials, Mexican President Carlos Salinas de Gortari said, "The government is prepared to impose upon itself the most severe measures to protect public health and to respond to social demands. Let's plant trees where today there is nothing but pipelines."
The refinery was replaced with public parks and green space.
"If the government decides to do something about it, it can be done," said Nobel Prize-winning air quality expert Mario Molina. "There's really no excuse not to do more."
Twenty years later, despite continued growth including doubling the number of cars to 4.2 million and an increase in the population to 20 million Mexico City has cut most of its pollution components at least in half.
The notorious PM2.5, the pollution that so plagues Salt Lake City, has dropped 70 percent and ozone 75 percent. In 1992, only eight days had air quality considered "good," but in 2012, 248 days qualified as "good."
Yes, other cities face similar geographic handicaps to Mexico City and Salt Lake City Denver and Los Angeles to name two yet they have made real progress.
But Utah's political leaders ask for new weathermen and tell us to pray for a storm, while allowing our largest polluters to expand.
What we should pray for is a political storm, for new leaders who don't treat cleaning up our air as a joke, who don't use our geography as an excuse, who really "decide to do something about it." The largest clean air rally the state has ever seen will take place at the Capitol, Jan. 25 at noon: "Clean Air, No Excuses Rally." Mexico City has proven, "It can be done."
Brian Moench is president of Utah Physicians for a Healthy Environment and a member of Union of Concerned Scientists.